august serendipity

“When did the endless month of August become not even a month at all but a jumping-off place for the next season to come”? (Quote from Rick Bragg in his article, “Endless Summer”, for which I credit the inspiration of this post)

I can remember the entire summer flying by and trying to squeeze the last drop out of every day. June and July were just teasers we referred to as “summer break” between the mundane school years. Family trips to the beach and the lake, working the sweltering afternoons in cotton and hay fields, spending the sweet summer nights running around the complex between baseball games, chasing down the Yum Yum Shack for a quenching snow cone that melted immediately when it hit your tongue, mud riding in the Mule Hole Ditch, and burning every other ounce of energy in swimming pools or racing bikes. And then August hit. It was always a shock when it finally arrived because I couldn’t grasp where the previous two months and majority of my break had gone. But somehow, August seemed to drag out longer than any time I had ever experienced. I always assumed it was the scorching heat that made the days seem to stick, like everything else does this time of year.

I believe that summer romances, at least the good ones, always take place in the better parts of August. Could be the heat getting to everyone’s head, or maybe it’s be something magical that no one can explain. It’s the time when the newness of summer has completely faded into a sense of effortlessness and simply being, and the inexperience of childhood lapses into a ripened understanding. Those pristine spells of swinging sunburned legs off the edge of an old wooden bridge, relishing in the Mississippi mud as it slides between your toes, and watching the sweat beads drip simultaneously from your glass and your chest, become soft recollections of serendipity. Ceiling fans stir the notion that time is still, and yet pesky flies remind us again and again that nothing is. Exhaustion brings a lull that resonates with everything but the crickets at dusk. And for a moment, everything is right.

“There was a time when August stretched out forever, the end of it somewhere beyond the horizon of childhood’s favorite season.”- Rick Bragg

Take a moment and forget about the football season countdown, the taunting Halloween decorations already strategically placed on store shelves, and school schedules ahead- and recognize the month of August the way God intended us to: Southern, sticky, and timeless.

Love always,


“Summer romances end for all kinds of reasons. But when all is said and done, they have one thing in common: They are shooting stars-a spectacular moment of light in the heavens, a fleeting glimpse of eternity. And in a flash, they’re gone.” –Nicholas Sparks

“The children start school now in August. They say it has to do with air conditioning, but I know sadism when I see it. I think a bunch of people who were not allowed to stomp in a mud hole when they were young….decided to make sure that no child would ever have the necessary time to contemplate a grand mud hole ever again…People ask all the time, what’s wrong with kids today?…I think they do not know how sweet it is to feel the mud mush between their toes.” –Rick Bragg

Keep only the lines further on with "the".

+++
Isomers (computed, isolated molecules, 298.15 K)

**C10H13N3O2 (±0.2 kcal/mol)**

isomer,ΔH relative to the lowest isomer listed (kcal/mol)
C/N=C(/CCN)c1ccc([N+](=O)[O-])cc1,0.0
C/N=C(\CCN)c1ccc([N+](=O)[O-])cc1,0.5

**C8H10N2O (±0.5 kcal/mol)**

isomer,ΔH relative to the lowest isomer listed (kcal/mol)
CC(=O)Cc1ncccc1N,0.0
NCc1cc(N)cc(C=O)c1,7.0
CC(C)c1ncc(C=O)cn1,10.5
CN(C)c1cncc(C=O)c1,23.9
CC(=O)c1cccc(NN)c1,24.2
C=C/C=C(\CC#N)C(=O)CN,37.1
CCc1ncccc1/C=N/O,41.3
CNc1cccc(/C=N/O)c1,43.0
C/[N+]([O-])=C/c1ccc(N)cc1,45.1
CC#CCN(C=O)CCC#N,46.6
OCc1ccc(C2CC2)nn1,49.7
c1cc(N2CCCO2)ccn1,52.7

**C14H18N2 (±0.3 kcal/mol)**

isomer,ΔH relative to the lowest isomer listed (kcal/mol)
C=CC[C@H](C=C)N/C=C\c1ccc(N)cc1,0.0
C=CC[C@H](C=C)N/C=C/c1ccc(N)cc1,1.2

**C10H14N4O4 (±0.3 kcal/mol)**

isomer,ΔH relative to the lowest isomer listed (kcal/mol)
CC(=O)Nc1cc(CO[C@H]2C[C@@H](NO)O2)ncn1,0.0
CC(=O)Nc1cc(CO[C@H]2C[C@H](NO)O2)ncn1,1.9

**C6H9BrO (±0.18 kcal/mol)**

isomer,ΔH relative to the lowest isomer listed (kcal/mol)
C=C(C)CO/C=C\Br,0.0
C=C(C)CO/C=C/Br,0.6

**C8H13NO2 (±0.2 kcal/mol)**

isomer,ΔH relative to the lowest isomer listed (kcal/mol)
C=C[C@H](COC)N/C=C\C=O,0.0
C=C[C@H](COC)N/C=C/C=O,2.2

**C13H12FN (±0.7 kcal/mol)**

isomer,ΔH relative to the lowest isomer listed (kcal/mol)
F[C@H]1Cc2ccc3ccccc3c2CN1,0.0
Nc1ccc(-c2ccc(CF)cc2)cc1,8.5
NCc1ccc(-c2ccccc2)cc1F,11.4
NCc1cccc(-c2ccc(F)cc2)c1,12.1
NCc1ccc(-c2ccc(F)cc2)cc1,12.1
Cc1ccccc1/C(F)=C/c1cc[nH]c1,24.4

**C13H20O (±0.6 kcal/mol)**

isomer,ΔH relative to the lowest isomer listed (kcal/mol)
CC(C)(C)CCc1cccc(CO)c1,0.0
COc1cccc(CCC(C)(C)C)c1,6.1

* * *

Calculated forces (±0.9 kJ/mol/Å), one bond to hydrogen stretched or pressed. Atoms in the order of the SMILES, hydrogens last

molecule	bond	relaxed length (Å)	length (Å)	force on H, away from its neighbour (kJ/mol/Å)	energy above the relaxed shape (kJ/mol)
C#CCCC(=O)C(=O)CP(C)C	C12–H24	1.090	1.198	-256.1	15.4
CN(/C=C/[C@H]1CO1)CCC#N	C5–H17	1.085	1.411	-427.2	95.2
+++

isomer,ΔH relative to the lowest isomer listed (kcal/mol)
isomer,ΔH relative to the lowest isomer listed (kcal/mol)
isomer,ΔH relative to the lowest isomer listed (kcal/mol)
isomer,ΔH relative to the lowest isomer listed (kcal/mol)
isomer,ΔH relative to the lowest isomer listed (kcal/mol)
isomer,ΔH relative to the lowest isomer listed (kcal/mol)
isomer,ΔH relative to the lowest isomer listed (kcal/mol)
isomer,ΔH relative to the lowest isomer listed (kcal/mol)
Calculated forces (±0.9 kJ/mol/Å), one bond to hydrogen stretched or pressed. Atoms in the order of the SMILES, hydrogens last
molecule	bond	relaxed length (Å)	length (Å)	force on H, away from its neighbour (kJ/mol/Å)	energy above the relaxed shape (kJ/mol)